The false glamour of cook books

World of books by the books editor

One can’t escape them in any bookshop: the tables plied with the latest tomes by celebrity TV chefs, of all ages.

But it seems to me, with their polished presentation, that these titles are often akin to what (for politeness sake) we can call ‘top shelf’ magazines, with the same soft focus images, the same airbrushed fantasy. No casserole straight out of the oven ever looks quite like a stew that has passed through the hands of a photographer and designer studio.

Reaction enthalpies from bond strengths, calculated (isolated molecules, 298.15 K, bond dissociation enthalpies in kJ/mol, ±2 kJ/mol)

CC(C)(C)C=CC1CC1 + methane (C) -> methylcyclopropane (CC1CC1) + C=CC(C)(C)C; broken C-C in CC(C)(C)C=CC1CC1 457, C-H in methane (C) 438; formed C-C in methylcyclopropane (CC1CC1) 412, C-H in C=CC(C)(C)C 463; ΔH 895 - 875 = 20 kJ/mol

CC(C)(C)C=CC=O + hydrogen peroxide (OO) -> CC(C)(C)C=C(O)C=O + water (O); broken C-H in CC(C)(C)C=CC=O 471, O-O in hydrogen peroxide (OO) 210; formed C-O in CC(C)(C)C=C(O)C=O 478, H-O in water (O) 496; ΔH 681 - 974 = -293 kJ/mol

CC(C)(C)C=CCC(=O)O + chloromethane (CCl) -> methane (C) + CC(C)(C=CCC(=O)O)CCl; broken H-C in CC(C)(C)C=CCC(=O)O 428, C-Cl in chloromethane (CCl) 350; formed H-C in methane (C) 438, C-Cl in CC(C)(C=CCC(=O)O)CCl 358; ΔH 778 - 796 = -18 kJ/mol

CC(C)(C)C=CCF + hydrogen peroxide (OO) -> tert-butanol (CC(C)(C)O) + OC=CCF; broken C-C in CC(C)(C)C=CCF 414, O-O in hydrogen peroxide (OO) 210; formed C-O in tert-butanol (CC(C)(C)O) 402, C-O in OC=CCF 463; ΔH 624 - 865 = -241 kJ/mol

CC(C)(C)C=CCN + hydrogen fluoride (F) -> NCF + C=CC(C)(C)C; broken C-C in CC(C)(C)C=CCN 389, F-H in hydrogen fluoride (F) 570; formed C-F in NCF 475, C-H in C=CC(C)(C)C 463; ΔH 959 - 938 = 21 kJ/mol

CC(C)C=CCCl + hydrogen fluoride (F) -> fluoromethane (CF) + CCC=CCCl; broken C-C in CC(C)C=CCCl 311, F-H in hydrogen fluoride (F) 570; formed C-F in fluoromethane (CF) 461, C-H in CCC=CCCl 354; ΔH 881 - 815 = 66 kJ/mol

-----

## Computed enthalpies of isomers of C6H14ClNSi (gas phase, 298.15 K, machine-learned potential, ±0.4 kcal/mol)

| isomer | ΔH relative to the lowest isomer listed (kcal/mol) |
| --- | --- |
| C[Si](C)(C)[N@@]1C[C@@H]1CCl | 0.0 |
| C[Si](C)(C)/C=N/CCCl | 5.6 |
| C[Si](C)(C)[C@@H]1N[C@H]1CCl | 13.7 |
| C[Si](C)(C)[C@@H]1C[N@@]1CCl | 17.6 |

Are cook books then a sort of soft porn, so to speak? This notion of mine has brought hoots of laugher from some. But let me explain.

What is it these books are selling? They seem to promote a style of wellbeing and a good living, but are perhaps just another element in a materialistic culture.

When one examines the recipes – never costed by the way; all talk of money would spoil the fantasy – they all too often involve expensive quickly cooked cuts of meats, imported herbs and vegetables and other exotic ingredients. All too often there are large amount of chilli – if nothing else dishes have to be, as those photos suggest, hot stuff.

They are not an adjunct to feeding your family, but to mimicking a celebrity lifestyle. They are not for a parent trying to feed a family on his limited budget – for not all housekeepers are women these days!

But go back in time, and consider the history of the modern cook book. In the 18th and early 19th Centuries, we had Careme, Escoffier and others, the cook books of royal palaces, grand houses and exclusive clubs. But with the emergence of the middles classes in the Victorian era this changed. Mrs Acton’s pioneering work, Modern Cookery for Private Families, in 1845 set the style, listing the ingredients, the techniques, the cooking time, etc. But it was aimed at household economy and well as healthy eating. Healthy eating was a great priory in those days.

When Isabella Beeton brought out her book in 1865 this was called Mrs Beeton’s Book of Household Management. That idea of the young married women running her home like a business with little or no help was the key to its success. She covered not only food but many other aspects of daily life and health as well.

The theme of management lasted a long time, all through the era of domestic science. But this changed after the WWII. Elizabeth David introduced a generation of readers to the delights of cooking in the South of France and around the Mediterranean – she also emphasised practicality, freshness and economy. The heirs of these writers are Mary Berry and Delia Smith.

In this day and age when obesity is a plague on western culture, endangering whole societies, cooking is far from being a trivial matter. “No time to cook” could be translated as no time to live properly. And that may well be the point. We have confused “living well” and “living properly”. But then living properly has been lost sight of elsewhere in our society as well.

And what of the future? One of the latest cookbooks, on sale just this week, is entitled Cognitive Cooking with Chef Watson: Recipes for Innovation from IBM & the Institute of Culinary Education (Sourcebooks, US$ 29.99). Chef Watson is a supercomputer (which competed in and won a US TV game show) which was programmed by IBM to create ideas for new recipes that would taste nice “at a molecular level”. This may seem strange and the results sound very much like Chef Watson had been actually programmed by Heston Blumenthal.

One of Chef Watson’s creations, very much in the Blumenthal manner, is a Spanish almond crescent, a butterless and sugar free pastry, flavoured with pepper, saffron and coconut milk. Another recipe suggests grilled asparagus served with pig’s feet croquettes and mustard foam. And for dinner we can try creole shrimp-lamb dumplings, Italian-pumpkin cheesecake and hoof-and-honey ale.

If this is a vision of the future of cooking, humanity is truly doomed.